Thursday, October 21, 2010

Pumpkin Patch and The Inevitable...... WORK

Hey folks,

Again I've been trying to find the time and the right mind frame to be in to sit and type some wonderfully humerous blog, however, I'm limited on both subjects. Trying to eat dinner, catch up on Modern Family, and type a new blog update so please excuse any spelling or grammar errors. From the top:

Two weeks ago we ventured out with my family to the ole' Pumpkin Patch. We tried a new site this year, Pumkins Galore in Foristell and was very pleased with the outcome. Once again I took several adorable pic's so I'm leaving the link for any viewers, and below are the highlights. Little Samuel slept through just about the whole entire day. I guess the children playing and sound of the Bluegrass tunes in the background were the perfect mixture of a sweet lullaby. J took his first pony ride which he loved and Ky and Chloe did all they could to squeeze in every activity before the end of the day.

Sleepy baby
Grandma and Grandkids

Jamie, Sis, and fam

Then there was the dreaded return to work. Those closest to me know that I may have.....ok I totally had a mental breakdown that began Wednesday morning and continued through the Friday morning drop off. As I sat in the parking lot I wiped the tears from my face, took a deep breath, and begin the walk to our front entrance. I stepped into the lobby was hit with the familiar smell that often reminds me of my dentist office. Then turned the corner and was immediatly hit with the flourescent lighting that leads me to the cube farm where I spend a disturbing amount of my life. Still managing to hold myself together it took one look from my coworker (who I refer to as "work-mom") to turn on the waterworks. At this point I wasn't sure how I was going to manage. So after telling a few stories of how proud I am of my little boy I begin digging into my emails which seemed to quickly take my mind off the situation. The next thing I know it was 11:00 and almost time for lunch. I of course call "Miss Val" ( and continue to do so every day) to check on my little man. Once she assures me that he is doing well I can go on about my business and before you know it the work day is over. I chose to go back on a Friday which was probably the best decision I've made since Sam was born. Now that I have Monday, Tuesday, and Wednesday under my belt I am confident that I have made the right choice in being a working mom. I never thought I'd say it, but I've learned I just do not fit the bill of a stay at home mommy. Some may think that's selfish and others selfless, all I know is that it works for me. So now the challenge will be to try and find the time to update blogs and capture every little moment of Sammy B but a few more weeks and I should have this down pat.

Wednesday, October 13, 2010

Operation: "Night Cap"

We're two days away from my return to work and sleep is still a major concern (or lack there of). So I turned my my trusty book "What To Expect The First Year". In the section on sleep it talks about putting your baby down for the night when they are ready and then waking them up when you turn in for the night for a light feeding or a "nightcap" to get them to sleep longer. It goes on about not jumping to wake them at their first whimper, shushing, and rubbing their backs to fall asleep, etc. So I choose this as my plan of attack. Last night was the second night and let me tell you, it is AWFUL and still not making a difference. If anything, it's gotten worse.

Sam chooses to go to sleep between 7-8pm. I put him down, and wake him up at 10 when I got to bed. He doesn't even open his eyes but I can succesfully get him to take 3 ounces thinking this should buy be at least 2 more hours of sleep.
Day 1- up at 12:30. Shushed him to sleep within 2or3 minutes. Back up at 12:35, more shushing and asleep at 12:45. This lasted all the way until 2:30 am at which I woke up and gave him a bottle. Then up at 4:00am when I brought him in bed with me, then 6:30 and 8:30.

Day 2-On top of all this fun I am having major anxiety about my return to work and having trouble falling asleep. Lastnight it was 12am and I was still tossing and turning know that he would be up soon and getting angry with myself that I am loosing precious hours of sleep. Then at 12:15 he's up. Between the hours of 12:25 and 1:30 I went in his room 5 times to get him back to sleep but he would wake up each time. By 1:30, having not gone to sleep yet, I thought I may rip my hair out and decided to give him a bottle. Fed and back to sleep. Then up at 3:30 and I asked Brant to please get up with him so I could try to get some sleep. He fed and changed him and the little fart was still awake an hour later. Brant finally got him to sleep around 5am. Back up at 6 and I brought him into bed with me again and was able to sleep until 8:30 this morning. So I got about 5 hours of sleep collectively that was sprinkled among my night of fun!

Now the trouble is deciding whether or not I even attempt this again tonight or not. It's making us all miserable! We need help from a professional I think. He slept at my mom's house from 9pm to 4:30am and I still can't figure out how she did it. Where do people get these babies that are sleeping through the night at 8 weeks and why can't mine?????????????

Saturday, October 9, 2010

+++
# Reaction enthalpies from bond strengths (computed, isolated molecules, 298.15 K, bond dissociation enthalpies in kJ/mol, machine-learned potential, ±2 kJ/mol)

CC(CCl)CC(=O)O + hydrogen chloride (Cl) -> O=C(O)Cl + CC(C)CCl
Broken: C-C in CC(CCl)CC(=O)O 393, Cl-H in hydrogen chloride (Cl) 431
Formed: C-Cl in O=C(O)Cl 352, C-H in CC(C)CCl 427
ΔH = 824 - 779 = 45 kJ/mol

CCC=CS(C)(=O)=O + hydrogen ([H][H]) -> CC=CS(C)(=O)=O + methane (C)
Broken: C-C in CCC=CS(C)(=O)=O 318, H-H in hydrogen ([H][H]) 435
Formed: C-H in CC=CS(C)(=O)=O 369, C-H in methane (C) 438
ΔH = 753 - 807 = -54 kJ/mol

NCC[SiH2]N + hydrogen ([H][H]) -> CC[SiH2]N + ammonia (N)
Broken: C-N in NCC[SiH2]N 354, H-H in hydrogen ([H][H]) 435
Formed: C-H in CC[SiH2]N 411, N-H in ammonia (N) 449
ΔH = 789 - 860 = -71 kJ/mol

Fc1ccc(Cl)nc1 + hydrogen sulfide (S) -> Fc1cnc(Cl)c(S)c1 + hydrogen ([H][H])
Broken: C-H in Fc1ccc(Cl)nc1 479, S-H in hydrogen sulfide (S) 380
Formed: C-S in Fc1cnc(Cl)c(S)c1 373, H-H in hydrogen ([H][H]) 435
ΔH = 859 - 808 = 51 kJ/mol

O=C(O)CC(CO)CO + ammonia (N) -> NC(CO)CO + acetic acid (CC(=O)O)
Broken: C-C in O=C(O)CC(CO)CO 370, N-H in ammonia (N) 449
Formed: C-N in NC(CO)CO 374, C-H in acetic acid (CC(=O)O) 413
ΔH = 819 - 787 = 32 kJ/mol

CC(C)CSCC1CC1 + methane (C) -> CCC(C)CSCC1CC1 + hydrogen ([H][H])
Broken: C-H in CC(C)CSCC1CC1 426, C-H in methane (C) 438
Formed: C-C in CCC(C)CSCC1CC1 373, H-H in hydrogen ([H][H]) 435
ΔH = 864 - 808 = 56 kJ/mol


Calculated enthalpies of isomers (isolated molecules, 298.15 K)

C12H12FNO2 (±1.1 kJ/mol):

| isomer | enthalpy above the lowest of these (kJ/mol) |
| --- | --- |
| O=[N+]([O-])[C@@H]1CCC=C[C@H]1c1ccc(F)cc1 | 0.0 |
| O=[N+]([O-])[C@@H]1CCC=C[C@@H]1c1ccc(F)cc1 | 3.2 |

C6H10ClNO2 (±0.8 kJ/mol):

| isomer | enthalpy above the lowest of these (kJ/mol) |
| --- | --- |
| CC(=O)N[C@@H]1C[C@@H](Cl)CO1 | 0.0 |
| CC(=O)N[C@@H]1C[C@H](Cl)CO1 | 0.8 |

C5H4F3N5 (±2 kJ/mol):

| isomer | enthalpy above the lowest of these (kJ/mol) |
| --- | --- |
| C#CN(C)c1nnnn1C(F)(F)F | 64.5 |
| C#CN(NC(F)(F)F)c1ncn[nH]1 | 0.0 |

C5H11N (±0.7 kJ/mol):

| isomer | enthalpy above the lowest of these (kJ/mol) |
| --- | --- |
| CC/C=N/CC | 0.0 |
| CC/C=N\CC | 18.2 |

C3H9NOSSi (±1.4 kJ/mol):

| isomer | enthalpy above the lowest of these (kJ/mol) |
| --- | --- |
| NCC(=S)OC[SiH3] | 0.0 |
| CSC[C@@H]([SiH3])N=O | 161.4 |

C7H8O4 (±0.9 kJ/mol):

| isomer | enthalpy above the lowest of these (kJ/mol) |
| --- | --- |
| CC(=O)/C=C/C(=O)CC(=O)O | 0.0 |
| CC(=O)/C=C\C(=O)CC(=O)O | 9.4 |

C13H26NO3PSi (±1.2 kJ/mol):

| isomer | enthalpy above the lowest of these (kJ/mol) |
| --- | --- |
| COC(=O)C[P@@](C)[C@@H]1C[C@H]([Si](C)(C)C)C[C@@H](C=O)N1 | 0.0 |
| COC(=O)C[P@@](C)[C@@H]1C[C@@H]([Si](C)(C)C)C[C@H](C=O)N1 | 12.3 |
| COC(=O)C[P@@](C)[C@H]1C[C@@H]([Si](C)(C)C)C[C@@H](C=O)N1 | 0.8 |
| COC(=O)C[P@@](C)[C@@H]1C[C@@H]([Si](C)(C)C)C[C@@H](C=O)N1 | 12.6 |

C12H17NO (±1 kJ/mol):

| isomer | enthalpy above the lowest of these (kJ/mol) |
| --- | --- |
| NC[C@@H]1C[C@H](Cc2ccccc2)CO1 | 1.3 |
| NC[C@@H]1C[C@@H](Cc2ccccc2)CO1 | 0.0 |
+++

"What If"

Hello peop's. So on a more serious note I was passed along this wonderful video and felt compelled to share this with my friends to support raising awareness of infertility. Brant and I were obviously blessed with our little boy finally, thanks to Dr. Ahlering and the staff at the Sher Insittute.  It was a very long road and challenging chapter in our lives. Brant was nothing but an excellent and supportive husband; along with many of my closest friends and family.

This video is just a quick bit on where women are during this struggle, and unfortunatly this battle is much more common then most think. I've personally spent 4 1/2 years of my life with this group and it's not easy. In opening up about our procedure I've learned just how many others are faced with the same challenge. So enough with the babbling and on with the show.

What IF? A Portrait of Infertility from Keiko Zoll on Vimeo.

Wednesday, October 6, 2010

10 Weeks

I'm beginning to actually to relate to Michael Jackson when he held his son over the balcony for the papparazzi to admire and take photos. I've never been so proud of something before in my entire life that I would like to share with the whole entire world. Why wouldn't every person on the face of this planet want to see him right? I've recorded him sleeping, pooping, farting, puking, screaming, bouncing, cooing; pretty much done every thing but recreate the movie Lion King and hold him up on top of a mountain for the whole kingdom to see. Michael sort of did the real world version of that. You sort of get caught up in their cuteness and loose touch of what an idiot you may look like or sound like. So maybe he wasn't really such a bad guy after all. He was just a very proud papa (who liked to have a lot of plastic surgery and wear makeup and talk like a female, and let little kids sleep in his bed, but that's a whole other topic).

Little Samsonite is doing well and getting bigger and changing every day. His sleeping on the other hand seems to be regressing in the opposite direction. Somehow we went to sleeping for a 5 or 6 hour block back to 4.5, then 4, and last night 3. What the hell happened! I'm not sure what I'm doing wrong but with work literally just around the corner we'll be spending the next week or so doing some serious homework on this subject and trying to get a handle on it.

I myself and having trouble sleeping with the anxiety of going back to work staring me in the face. I actually have dreams at night of finding another profession that would allow me to work and stay at home with "Tons of Fun". For now we're going to give it a whirl. Not much else to blog about now. Really I'm just very sleep deprived and do not feel like thinking of anything funny to write about.

Back to the videos, here's a little clip of Sam's favorite lullaby. Post requested by Papa. This is an oldie but a goodie. A favorite shared by my bestie, Andi, and I since highschool; "Smile" by Jimmy Duranti:

 Baby Einstein Rocks!